Qualcomm is now the latest US tech company under European antitrust investigation

In the past three months alone, Europe’s antitrust enforcer, Margether Vestager , has filed formal charges against Google , opened an investigation into Google’s Android operating system, and started an investigation into Amazon’s e-books business .

. Today, the Competition Commission announced two more investigations, both looking at the same tech company: Qualcomm, a California-based chip-maker that is the world’s largest supplier of chips for mobile phones.

[a table of results, not part of this piece]
# Computed bond strengths of C#CCCBr (isolated molecules, 298.15 K, ±1.7 kJ/mol)

bond,radicals formed,bond dissociation enthalpy (kJ/mol)
C-C,[C]#C + [CH2]CBr,512
C-C,C#C[CH2] + [CH2]Br,328
C-Br,C#CC[CH2] + [Br] (bromine atom),298
C-H,[C]#CCCBr + [H] (hydrogen atom),559
C-H,C#C[CH]CBr + [H] (hydrogen atom),370
C-H,C#CC[CH]Br + [H] (hydrogen atom),418

* * *

## Proton affinities of CC(=O)C=C(O)Oc1ccccc1, calculated (gas phase, 298.15 K, machine-learned potential, ±2 kJ/mol)

ion formed                 atom  proton affinity (kJ/mol)
CC(=[OH+])C=C(O)Oc1ccccc1  O     892.1

The investigations will look at whether the firm offered “financial incentives to customers on [the] condition that they buy the baseband chipsets exclusively or almost exclusively from Qualcomm.” The second looks at whether Qualcomm practiced “predatory pricing,” or selling its goods below cost price in order to drive out competitors.

“While we were disappointed to hear this, we have been cooperating and will continue to cooperate with the Commission, and we continue to believe that any concerns are without merit,” a Qualcomm spokesperson said in a statement.

“These companies are very welcome here in the EU but they have to follow EU regulations.” Americans will undoubtedly see the investigation as yet more proof that Europe is out to get US tech companies in order to protect its own industries. In addition to antitrust investigations, Europe is also looking at the tax arrangements of Apple and Amazon, a case against Facebook is ongoing at the European Court of Justice, Faceook is facing multiple investigations across European member states, and Google is charged with anticompetitive practices. For Americans, the various troubles taken together reek of vendetta.

This is an allegation that European officials strongly deny. Andrus Ansip, Europe’s chief official on digital matters, told Quartz in an interview earlier this week that some US companies “are much more successful here in the European Union than in the United States of America. So it is clear evidence that there is friendly environment for American companies here in the EU. These companies are very welcome here in the EU but they have to follow EU regulations. Everyone has to. American companies, European companies, Japanese companies.”

Earlier this year, Qualcomm paid a fine of $975 million to settle an antitrust case in China. It was the largest fine in China’s corporate history according to Reuters, which reported at the time that Qualcomm would not contest the finding that it violated antitrust law. America’s Federal Trade Commission is also investigatingQualcomm for violating patent license agreements.